Monday, November 10, 2008

Thoughts on House of Leaves

So naturally, House of Leaves does pretty much anyone who reads it an odd turn, in attempting to understand it, and that throws up the niggling little question of “How are you suppose to read this book?”. I always hated that question, because in my mind, the only way to read a book is to JUST read it at first, and worry about interpretation later. A good book is layered so that you have to keep coming back to it in order to take away more understanding. Catch-22 is a good example of this, telling a story on the surface but having about a ten-mile depth underneath.

House of Leaves is one such book that deliberately adds on more complexity in order to think outside of itself. Looking over it, I harkened back to my CCAC days in another literature class of mine which had us reading such works as the writings of Gustave Flaubert. Such was his method to have layered stories, including one particular obsession with a parrot. Technically, what I’m driving towards here isn’t about that, but rather the one book I kept from that course, known as Flaubert’s Parrot, by Julian Barnes. And the reason for that is…both Barnes and Danielewski are kind of similar in style.

Not to say that they’re a match, but that they use similar tools to grab the reader in similar ways. Check this out. The two books are equally metafictional in nature. We have an author writing about the exploits of someone else’s work (i.e. Zampano and Flaubert), using an unreliable narrator as the go-between to understand what has been going on. But because either of the middle-men cannot be fully-trusted and the sources raise the eyebrow of every skeptic, the tale on the surface can hardly be believed. Now…the tricky part. How many of you would say, if asked, that Zampano is just a load of Flaubert’s parrot, a red herring, a distraction from what’s really going on?

In Barnes’ novel, there are notes and side-comments from the in-book author of this apparent biography-metafiction that seem innocent and off to the side. In reality, Flaubert’s Parrot was really about this unreliable narrator, and I see that same instance with Johnny. In this case, it might be a lot less secretive about it, or I might even be wrong, but if you DID ask me how I read House of Leaves and I got past the sarcastic remark, I would say to read it like Flaubert’s Parrot. Granted, that might not be ALL that it’s doing – in fact, that’s almost a certainty – but I’m pretty sure that I’m onto something here.

1 comment:

Adam Johns said...

This is an interesting start. For this essay/entry to be as successful as it promises, you would have needed to start out by planning to answer your question, as well as asking it.

How many lines further down contain "molecules"?

=====
**Reaction enthalpies from bond strengths, calculated (isolated molecules, 298.15 K, bond dissociation enthalpies in kJ/mol, ±2 kJ/mol)**

C#CC1CCN(C(=O)O)C(=O)C1 + O -> O=C(O)N1CCC(O)CC1=O + C#C
Broken: C-C in C#CC1CCN(C(=O)O)C(=O)C1 510.5, O-H in O 496.4
Formed: C-O in O=C(O)N1CCC(O)CC1=O 394.3, C-H in C#C 557.2
ΔH = 1006.9 - 951.5 = 55.4 kJ/mol
=====

1